One thing particularly interesting about the following article is that Anglo-Indian meant “Britons living in India’ rather than its later meaning of “an offspring of British and Indian parents.” In transcribing the following material from The Reader, an interesting, unfortunately short-lived intellectual magazine of the 1860s, I have used the Hathi Digital Library Trust web version of a copy in the Princeton University Library. The full-text version is generally accurate, and the most common OCR error here takes the form of turning the letter “e” as “o.” I corrected the scanning errors, and for ease of reading I have added a few paragraph breaks. If you come upon any errors I have missed, please do not hesitate to inform the editors of this site. — George P. Landow

he educated classes of our countrymen in India, condemned as they are, in most parts, and during the greater portion of the year, to pass many more hours under shelter from the sun than are demanded by their daily duties (this is more particularly the case as regards military men), have, as a general rule, only two resources against intellectual vacancy — to addict themselves to cheroots and brandy-panee [brandy and water], or take to their books and become ornaments to society. They may attach themselves to such "strenuous idleness" as is afforded by billiards and other games of skill, or to such stirring excitements as are derived from Blind Hookey, or other fascinating inventions for winning other people's money or losing their own. But these devices for killing time must soon give way; if for no other other reason, for the one that they are incapable of progress or development. A prisoner who turns a crank would work with comparative satisfaction if he knew he was grinding something; and the cultivators of idleness feel much the same, especially those who find the experiment attended by pecuniary loss. As for the brandy-panee resource, it is due to our countrymen in the East to say that it has gone quite out of fashion, its only representatives in the present day being, perhaps, some melancholy civilian who, in the solitude of the Mofussil, cultivates a morbid sentiment for home, or some subaltern officer who is too much in debt to be capable of interesting himself in ordinary affairs, so seeks relief in refreshment, does not find it, and gets cashiered instead — after which he drinks more than ever, and eventually dies, Heaven knows how!
It follows that the larger proportion of sane and sound men consent to become ornaments to society. (We here refer principally to those in civil or military employ, for the mercantile classes in India are too constantly occupied in making their fortunes to attend much to mere intellectual pursuits.) Some spend their long hours of leisure during the hot weather in learning a language or a science, studying the history of a country or a period, or making investigations of various kinds, which they probably contribute to the Government records. But many attach themselves to more direct literary pursuits, and, besides producing independent works in various departments, including, of course, fiction, contribute extensively to the periodical press, from Quarterly Reviews to daily newspapers.
It may be asked, Where are the fruits of all this literary activity? It must be admitted, in answer, that the best days of local publications, other than newspapers, are past — to judge by present appearances. But, before we advert to the causes accounting for this decline, a brief glance at the former state of periodical literature in India may not be unacceptable. Without going back to the earliest publications, which would carry us beyond the present century, a sufficient idea may be given by starting from times which most "old Indians" will remember — recognising the fact that "old Indians" remember more than most people, as they were more bound up with the country than residents of a later generation, and seldom troubled themselves about so insignificant a place as Europe.
There are many "old Indians" yet who remember the Calcutta Oriental Magazine and Quarterly Review, continued as the Quarterly Oriental Magazine and Review, reaching, from the first issue of the former in 1824, to eight volumes. These publications were under the editorship of Horace Hayman Wilson, and among the contributors were Dr. Tytier, Mr. Vans Kennedy, Mr. Ellis, and others known to more than local fame. Devoted particularly to Oriental matters, they were written with a high order of ability — as may be inferred from the names here cited, not to mention the others. The present Calcutta Review is also a generally well-written work. It has extended to many volumes, and has suffered several changes of proprietorship. Among its contributors may be noted the late Sir Henry Lawrence, Mr. Temple, and many of the best "Punjab men," Major D. L. Richardson, Mr. H. G. Keene, &c. The Bengal Sporting Magazine, starting in 1834, lived until 1841. It was followed by the Calcutta Sporting Review, which had a highly vivacious existence until it was killed by the mutinies of 1857 — nearly all its contributors being besieged somewhere or engaged in besieging somebody, and its editor, Mr. James Hume, the senior magistrate of Calcutta, not being able to find sufficient aid at hand to support it. People in Caloutta at that time would read nothing but politics; so the review was thrown over until happier times, and in its place appeared the Indian Field, which, between pigsticking and politics, enjoyed, for a time, a very vigorous existence. Of a necessarily different character was the Journal of the Asiatic Society of Bengal, a branch of the Royal Asiatic Society, which has branches also at Bombay and Madras. This is one of the most important publications which have appeared in India. It is still flourishing, and the number of its volume for the present year is thirty-three. Its first editor was James Prinsep. It was the successor to Gleanings of Science, edited also by Prinsep, among whose collaborators were Horace Hayman Wilson and B. H. Hodgson, a publication which had been preceded by Asiatic Researches. Without being precise to the date, we may next mention the Journal of Natural History, which reached four volumes, and the Indian Journal of Medical Science, edited by Dr. Norman Chevers, which achieved ten volumes. Of religious publications there were, and still are, a considerable variety. Thus we find, taking them at random, the Christian Intelligencer, which has been published between thirty and forty years, and is still alive; the Calcutta Christian Observer, which has appeared ever since 1832. We do not pretend to complete the list, but may refer to the Bengal Catholic Expositor and Bengal Catholic Herald as representatives of the Roman Catholic form of Christianity.
Among the periodicals published in Bombay may be noticed the Oriental Quarterly, an admirably written review. It is no longer in existence, but is well remembered for many able articles — one particularly on the travels of Bishop Heber, pointing out many important mistakes on the part of its learned author, which, however, do not seem to impair the confidence with which the work is still regarded in this country. The Bombay Quarterly Magazine and Review was a successor of the above. It reached three volumes, from 1850 to 1853. It was, in its turn, succeeded by the Bombay Quarterly, which commenced in 1855 and was concluded in 1858, being the victim of the mutinies, like more than one of its contemporaries. Among the productions of this Presidency, the Bombay Philosophical Transactions and the Journal of the Horticultural Society take a high place. But Madras, the North West, aud the Punjab warn us not to loiter. The Madras Journal of Literature and Science is one of the early productions of that which is too inconsiderately called "The Benighted Presidency." Started in 1833, the periodical is still published under the control of the Madras Asiatic Society. If we remember rightly, Madras has produced more independent works than the other Presidencies — in proportion, certainly, to her size; and we may notice a very able writer, Mr. George Norton, the Advocate-General at the Presidency, as having made most valuable contributions to its literature. At the present time the Presidency is very well represented in the newspaper-press. This department, however, as distinguished from general literature, it is not our intention to discuss in this article. Madras, as regards reviews and magazines, has not been so prolific in point of time as the North-West Provinces of Bengal and the Punjab, which are also in advance, as far as the official records of Government — themselves frequently literary productions of a high order — are concerned. The light literature of the latter has also been of a more vigorous kind. Who among the residents in any part of India during the last fifteen or twenty years — we really forget the date of its production, and have not the publication itself at hand — does not remember the Meerut Universal Magazine, familiarly called " M. U. M. "? Apart from the local and general knowledge which it contained, it is still regarded as the most brilliant periodical which Anglo-Indian literature has ever given forth. Its career was confined to four volumes; but these were replete with wit, humour, and fancy, conveyed in a tone of savage independence and contemptuous regard for its contemporaries, caught, perhaps, from the earlier tone of Blackwood, which were irresistible to its readers. Henry Torrens, Sir Henry Myers Elliott, and Henry Meredith Parker were among the most illustrious of its contributors; and it would be enough for the merits of the magazine to say that they did their best. Torrens's "Ancient Chaldsean Manuscript" (which was included in the Life and Remains, published in Calcutta by his loving friend James Hume, to whom we have already referred) will live in the recollection of all genuine lovers of satire to whom it may be known. It is, in fact, nothing but a squib upon a member of the Civil Service (the writers in the magazine were mostly of that distinguished body), who was severely reprimanded by Government for driving on the Calcutta "course," the Hyde Park of the Presidency, with a disreputable person of the other sex. The lady whose character was so much mistaken turned out to be the Civil Servant's aunt. The fun got out of the adventure by Torrens may, in the language of penny-a-liners, be more easily conceived than described.
The Benares Magazine, which started after "M. U. M.," had a reputation second only to that bold and brilliant periodical. Among its contributors may be mentioned Fitz-Edward Hall, then of the Educational Department, and now Chief Librarian to the India Office, whom we might have mentioned in connexion with more than one periodical named above ; the Rev. Mr. Quartley, the Rev. A. W. Wallace, and tho Rev. Julian Robinson; Major Stuart, Governor-General's agent at Benares, and George Wyatt of the Civil Service, who was killed at Benares at the outbreak in 1857, author of a celebrated satirical work called "Panch Cowrie Khan, or Recollections of an Orderly;" and John Walter Sherer, of the same Service, who was one of the chief lights of Indian literature in days past, though he appears now to have abandoned his pen. Mr. Oust, one of the best of the Punjab official officials, should also be mentioned as rendering his aid. Contemporary for part of its time with the Benares Magazine, which endured from 1848 to 1854, we find Saunders's Magazine, published at Delhi, and Leslie's Miscellany, published at Agra, the first under the editorship of Mr. Paterson Saunders, and the second of Mr. J. W. Sherer, already mentioned. They were both well written, but, perhaps, too much addicted to tho technicalities of the Civil Service. Among the contributors to Leslie were Bobert Spankie, C.S., a vigorous and otherwise admirable writer, Fitz-Edward Hall, whose connexion with the Benares we have already noticed, and Frederick Shaw, C.S., who, unhappily, died an early death. Both publications were stopped in 1854, after numbering several volumes.
After these speculations, which were suspended for the most part because the contributors tired of their work, we know of no production of the kind in the North-West. In the Punjab some creditable private works have been published, but the best are those included among the records of Govornment, and given forth from time to time in that form.
The reason why, in the present day, local publications have declined is easily accounted for. Men in India — especially in the Service — have less leisure on account of the greater demands made upon them by an altered system; and because, whatever be their confinement in the hot weather, they have so many more means of relaxation through the increased connexion with Europe, which has put an end to the old hearty Colonial feeling, found them an immensity of books to read, and loosened the bonds which endeared them to the country. In India Englishmen are now only visitors, striving to keep their health when in it, and seeking the first opportunity to get out of it with the money they have saved. What they do for literature they now principally publish at home, as may be observed by all readers of current publications, who can scarcely fail to notice that numbers of works continually issued by London publishers — scientific works, sporting works, and especially novels — must have come from Indian hands. The change may be better or worse; but it is worth noting, if only as refuting the assertion sometimes made that Anglo-Indians in the present day are less cultivated and less practically appreciative of literature than their predecessors.
Mofussil. According to various dictionaries and online reference sites, the word, which comes from Urdu, refers to regions outside urban areas. During the time of British East India Company and British India Mofussil meant the areas outside its three main presidencies — Bombay, Calcutta, and Madras.
“Anglo-Indian Literature.” The Reader: A Journal of Literature, Science, and Art. (November 1864): 663-64-98. London: “Published at 112, Fleet Street.” Hathi Digital Library Trust web version of a copy in the Princeton University Library. 25 July 2016.
Last modified 25 July 2016

Exercise:
Give each line further down that contains "CH2".

Given:
Computed bond strengths (gas phase, 298.15 K, ±2 kJ/mol)

C=CC(SC#N)c1ccc(Cl)cc1:

bond: radicals formed; bond dissociation enthalpy (kJ/mol)
- C-S: C=C[CH]c1ccc(Cl)cc1 + N#C[S]; 204.0
- C-H: C=C[C](SC#N)c1ccc(Cl)cc1 + hydrogen atom, [H]; 330.6
- C-C: vinyl radical, [CH]=C + N#CS[CH]c1ccc(Cl)cc1; 364.6
- C-C: C=C[CH]SC#N + Clc1cc[c]cc1; 366.0
- C-Cl: C=CC(SC#N)c1cc[c]cc1 + chlorine atom, [Cl]; 405.3
- C-S: C=CC([S])c1ccc(Cl)cc1 + [C]#N; 427.6
- C-H: C=[C]C(SC#N)c1ccc(Cl)cc1 + hydrogen atom, [H]; 451.1
- C-H: [CH]=CC(SC#N)c1ccc(Cl)cc1 + hydrogen atom, [H]; 469.2
- C-H: C=CC(SC#N)c1[c]cc(Cl)cc1 + hydrogen atom, [H]; 474.6
- C-H: C=CC(SC#N)c1c[c]c(Cl)cc1 + hydrogen atom, [H]; 480.4

C=CC(SC#N)c1ccccc1:

- C-S: C=C[CH]c1ccccc1 + N#C[S]; 207.0
- C-H: C=C[C](SC#N)c1ccccc1 + hydrogen atom, [H]; 331.9
- C-C: C=C[CH]SC#N + phenyl radical, [c]1ccccc1; 365.2
- C-C: vinyl radical, [CH]=C + N#CS[CH]c1ccccc1; 365.6
- C-S: C=CC([S])c1ccccc1 + [C]#N; 429.1
- C-H: C=[C]C(SC#N)c1ccccc1 + hydrogen atom, [H]; 451.8
- C-H: [CH]=CC(SC#N)c1ccccc1 + hydrogen atom, [H]; 469.1
- C-H: C=CC(SC#N)c1c[c]ccc1 + hydrogen atom, [H]; 472.9
- C-H: C=CC(SC#N)c1cc[c]cc1 + hydrogen atom, [H]; 473.6
- C-H: C=CC(SC#N)c1[c]cccc1 + hydrogen atom, [H]; 473.6

C=CC(SC#N)c1cccs1:

- C-S: C=C[CH]c1cccs1 + N#C[S]; 202.4
- C-H: C=C[C](SC#N)c1cccs1 + hydrogen atom, [H]; 318.6
- C-C: vinyl radical, [CH]=C + N#CS[CH]c1cccs1; 356.4
- C-C: C=C[CH]SC#N + [c]1cccs1; 383.7
- C-S: C=CC([S])c1cccs1 + [C]#N; 427.7
- C-H: C=[C]C(SC#N)c1cccs1 + hydrogen atom, [H]; 453.7
- C-H: [CH]=CC(SC#N)c1cccs1 + hydrogen atom, [H]; 468.9
- C-H: C=CC(SC#N)c1[c]ccs1 + hydrogen atom, [H]; 484.3
- C-H: C=CC(SC#N)c1c[c]cs1 + hydrogen atom, [H]; 485.1
- C-H: C=CC(SC#N)c1cc[c]s1 + hydrogen atom, [H]; 493.7

C=CC(SC)SC#N:

- C-S: C=C[CH]SC + N#C[S]; 218.3
- C-S: C=C[CH]SC#N + C[S]; 239.9
- C-S: C=CC([S])SC#N + methyl radical, [CH3]; 318.2
- C-H: C=C[C](SC)SC#N + hydrogen atom, [H]; 341.4
- C-C: vinyl radical, [CH]=C + CS[CH]SC#N; 387.5
- C-H: [CH2]SC(C=C)SC#N + hydrogen atom, [H]; 398.0
- C-S: C=CC([S])SC + [C]#N; 416.5
- C-H: C=[C]C(SC)SC#N + hydrogen atom, [H]; 455.8
- C-H: [CH]=CC(SC)SC#N + hydrogen atom, [H]; 469.2

Solution:
- C-H: [CH2]SC(C=C)SC#N + hydrogen atom, [H]; 398.0